== Task ==
One line further on contains "0.5000 0.0000". Quote it in full.

== Data ==
<<<
# Relaxed crystal structures (computed, ±0.7 kcal/mol per atom)

### KAuF4
Space group I4/mcm (No. 140), 24 atoms in the conventional cell
Cell: a = 5.929 Å, c = 11.336 Å
K ×4; neighbours 8 F at 2.67 Å
Au ×4; neighbours 4 F at 1.92 Å
F ×16; neighbours 1 Au at 1.92 Å, 2 K at 2.67 Å
Volume 99.6 Å³ per formula unit, formation energy -255 kcal/mol
Same arrangement of atoms: NaAgF4, SrCuF4, KAgF4, LiCuF4

### K3AuF12
Space group P1 (No. 1), 16 atoms in the conventional cell
Cell: a = 5.233 Å, b = 7.043 Å, c = 8.683 Å, α = 67.89 °, β = 73.19 °, γ = 88.38 °
K ×1; neighbours 12 F at 2.55–3.41 Å
K ×1; neighbours 10 F at 2.63–3.18 Å
K ×1; neighbours 8 F at 2.64–3.25 Å
Au ×1; neighbours 4 F at 1.91 Å
F ×1; neighbours 2 K at 2.74–3.32 Å
F ×1; neighbours 2 K at 2.99–3.06 Å
F ×1; neighbours 3 K at 2.65–2.86 Å
F ×1; neighbours 3 K at 2.80–3.41 Å
F ×1; neighbours 3 K at 2.64–2.80 Å
F ×1; neighbours 2 K at 2.81–3.05 Å
F ×1; neighbours 1 Au at 1.91 Å, 2 K at 2.57–2.69 Å
F ×1; neighbours 3 K at 2.67–2.99 Å
F ×1; neighbours 1 Au at 1.91 Å, 2 K at 2.72–2.87 Å
F ×1; neighbours 4 K at 2.62–3.25 Å
F ×1; neighbours 1 Au at 1.91 Å, 2 K at 2.55–2.63 Å
F ×1; neighbours 1 Au at 1.91 Å, 2 K at 2.71–2.89 Å
Volume 282.6 Å³ per formula unit, formation energy -487 kcal/mol

---

# Relaxed crystal structure

K2AuNbF6
Space group C2/m (No. 12), 20 atoms in the conventional cell
Cell: a = 11.192 Å, b = 7.769 Å, c = 5.348 Å, β = 114.15 °
K ×4 at 0.6978 0.0000 0.6565; neighbours 5 F at 2.62–2.79 Å
Nb ×2 at 0.5000 0.5000 0.5000; neighbours 6 F at 1.88 Å
Au ×2 at 0.5000 0.0000 0.0000
F ×8 at 0.3815 0.3299 0.5163; neighbours 1 Nb at 1.90 Å, 2 K at 2.75–2.79 Å
F ×4 at 0.9096 0.0000 0.1154; neighbours 1 Nb at 1.88 Å, 1 K at 2.62 Å
Volume 212.2 Å³ per formula unit, formation energy -595 kcal/mol
>>>

== Answer ==
Au ×2 at 0.5000 0.0000 0.0000